Blog Archives

Chairman’s Update April 2023

A reminder that the Spring Newsletter is planned to go out in late May. All contributions most welcome. Please email me at

The Trustees met by Zoom call in April. The main points to note are:

  • Field Centre: We have just received our first electricity bill covering the period since November and are relieved that this was far less than we had dreaded. We remain fairly optimistic about staying at the farm, but we are taking nothing for granted. Norman Garnett has very kindly offered to lead re organising any maintenance projects
  • Finances: Our main outgoing expenditure is the rent for the Centre. One important contributor towards that is the 100 Club. Trustees are disappointed to hear that the number renewing Club membership is still very low. Please consider joining.
  • Lectures: These have been badly disrupted by Steve’s poor health. Thankfully he is now better and the first 2023 lecture is this Thursday about the Northant’s Archaeological Resource Centre.
  • Education sessions: Steve and Rob are running a Day School in Rugby. Steve is also discussing ongoing sessions at Bradwell Abbey, Milton Keynes.
  • Summer projects: Steve proposes a further excavation at Manshead in late August or early September, depending on discussion with the farmer about the crops. A fieldwalking exercise might be planned for say June. A number of geophysical surveys will also hopefully take place.Rob Close

Steve Young and Rob Close are running an Archaeology Day School at the Percival Guildhouse (adult education centre) in Rugby on Saturday 13th May. The Objective is to attract new members for CLASP by giving an overview of most aspects of archaeology, drawing on CLASP projects. This may be also of interest to any new Members of CLASP. More information is available from  (page 15).

New Geophys report: The abandoned village of Thrupp


A magnetometer survey of 9.4ha of the area of the now vanished village of Thrupp in the parish of Norton, Northamptonshire. Numerous other features were revealed dating from probably the Late Iron Age/Roman period to the late medieval


Field Centre (100) Club Launched!

Field Centre (100) Club Launch

Having the CLASP Field Centre is essential if we are to meet our responsibility to create a physical and digital record of our research work for the benefit of future generations. The CLASP Field Centre Club is being launched to contribute to the cost. Please Click the link below to sign-up.

Please Click the link below to see the Rules of the Club.

Website Changes, Jan 2020

Our long-standing webmaster Jeremy Cooper has for sometime expressed his wish to ‘retire’ from this role. Jeremy has been with CLASP since it evolved from the Friends of the Upper Nene Project in about 2002, which in turn was a spin off from the Whitehall project. His advice on formulating the CLASP Constitution and in parallel the application for charitable status was essential. In addition to his role as webmaster Jeremy was our official photographer and videographer until recently. On behalf of all at CLASP, past and present, simply thank you for your help and loyalty.

We now have a new webmaster Tim Kay, (yes he is related to our erstwhile Fred!). Tim is still getting his head round the new job but, as Chair, having seen what he has done so far I am confident that things bode well for the future of our website. If you wish to contact Tim, including having items posted on the website, please use the following email address:-

CLASP Field Centre Club


about this new scheme to help finance the Field Centre, and let us know whether or not you would wish to participate.

CLASP: new Safeguarding Policy

CLASP Trustees have agreed this week a new safeguarding policy for children and young persons: Safeguarding_Jan 2021


Successful 2019 AGM and Open Meeting

A message from Dave Hayward, Chair of Trustees.

I am pleased to report that the AGM at Harpole this week was well attended and a success. Apart from the usual formalities of the AGM itself Rob Close and myself gave a presentation on some future challenges that CLASP will have to face. More details later.

The public Open Meeting heard presentations from Fred Kay on interpreting geophysics and Stephen Young on CLASP’s work in 2019 at Nether Heyford and Bannaventa.

Thank you to all who helped make the evening such a success, not least the members of Harpole Heritage Society for the cakes and drinks.

CLASP Annual Report 2019

Here is the annual report of the Board of Trustees, subject to adoption at the AGM.

CLASP Annual Report 2019

HS2 in Northants – talk, 25th September

(Please note the change of venue)

On Wednesday 25th September 2019 CLASP is hosting a talk by the lead archaeologists responsible for the archaeological investigations on the HS2 route in Northamptonshire.

The talk will also include a report on the affected built heritage.

Start time is 14.30hrs, at the Baptist Church Rooms, The Green, Nether Heyford, NN7 3LE.

Admission is free but we would welcome a small donation to cover our costs of room hire etc.

(a table of results from elsewhere)
=====
## Crystal structures (calculated, machine-learned potential, ±0.03 eV per atom)

### Na3FeBPO7
Space group P2_1/m (No. 11), 26 atoms in the conventional cell
Cell: a = 5.186 Å, b = 6.561 Å, c = 8.799 Å, β = 91.36 °
Na ×2 at 0.7601 0.7500 0.9256; neighbours 6 O at 2.30–2.83 Å
Na ×4 at 0.2478 0.9977 0.7471; neighbours 7 O at 2.22–2.90 Å
Fe ×2 at 0.7757 0.2500 0.6628; neighbours 6 O at 1.95–2.06 Å
B ×2 at 0.7284 0.2500 0.9342; neighbours 3 O at 1.33–1.40 Å
P ×2 at 0.7189 0.7500 0.5764; neighbours 4 O at 1.53–1.55 Å
O ×2 at 0.3053 0.7500 0.9159; neighbours 1 B at 1.33 Å, 4 Na at 2.22–2.83 Å
O ×2 at 0.9667 0.2500 0.8643; neighbours 1 B at 1.39 Å, 1 Fe at 2.01 Å, 3 Na at 2.30–2.45 Å
O ×2 at 0.5259 0.2500 0.8255; neighbours 1 B at 1.40 Å, 1 Fe at 1.95 Å, 3 Na at 2.29–2.67 Å
O ×4 at 0.7846 0.9369 0.6746; neighbours 1 P at 1.53 Å, 1 Fe at 2.06 Å, 3 Na at 2.50–2.90 Å
O ×2 at 0.4271 0.7500 0.5348; neighbours 1 P at 1.55 Å, 1 Fe at 2.01 Å, 2 Na at 2.66 Å
O ×2 at 0.1277 0.2500 0.5697; neighbours 1 P at 1.53 Å, 1 Fe at 2.02 Å, 2 Na at 2.35 Å
Volume 149.6 Å³ per formula unit, formation energy -30.71 eV per formula unit

### NaFeBP2O11
Space group P6_122 (No. 178), 96 atoms in the conventional cell
Cell: a = 8.959 Å, c = 15.573 Å
Na ×6 at 0.2053 0.4105 0.2500; neighbours 8 O at 2.30–2.90 Å
Fe ×6 at 0.5753 0.1506 0.2500; neighbours 6 O at 1.63–2.02 Å
B ×6 at 0.8465 0.6930 0.2500; neighbours 4 O at 1.46 Å
P ×12 at 0.3903 0.1833 0.4145; neighbours 4 O at 1.50–1.54 Å
O ×12 at 0.4242 0.1825 0.5115; neighbours 1 B at 1.47 Å, 1 P at 1.54 Å
O ×6 at 0.1580 0.0000 0.0000; neighbours 2 Na at 2.45 Å
O ×12 at 0.6253 0.1547 0.1285; neighbours 1 P at 1.54 Å, 1 Fe at 1.94 Å, 1 Na at 2.30 Å
O ×12 at 0.3857 0.3405 0.3843; neighbours 1 P at 1.50 Å, 1 Fe at 2.02 Å, 1 Na at 2.90 Å
O ×12 at 0.2130 0.0262 0.3944; neighbours 1 B at 1.46 Å, 1 P at 1.54 Å
O ×12 at 0.2772 0.4980 0.1033; neighbours 1 Fe at 1.63 Å, 1 Na at 2.40 Å
Volume 180.4 Å³ per formula unit, formation energy -27.01 eV per formula unit
Same arrangement of atoms: NaNiBP2O11

### Na3FeBSO7
Space group P2_1/m (No. 11), 26 atoms in the conventional cell
Cell: a = 5.178 Å, b = 6.749 Å, c = 8.918 Å, β = 90.81 °
Na ×2 at 0.2493 0.2500 0.4348; neighbours 6 O at 2.27–2.84 Å
Na ×4 at 0.7382 0.9913 0.2624; neighbours 7 O at 2.22–3.04 Å
Fe ×2 at 0.2608 0.7500 0.1634; neighbours 6 O at 1.99–2.20 Å
B ×2 at 0.2337 0.7500 0.4374; neighbours 3 O at 1.35–1.40 Å
S ×2 at 0.2174 0.2500 0.0805; neighbours 4 O at 1.47 Å
O ×2 at 0.7963 0.2500 0.4125; neighbours 1 B at 1.35 Å, 4 Na at 2.22–2.84 Å
O ×2 at 0.4700 0.7500 0.3669; neighbours 1 B at 1.38 Å, 1 Fe at 2.10 Å, 3 Na at 2.27–2.34 Å
O ×2 at 0.0232 0.7500 0.3365; neighbours 1 B at 1.40 Å, 1 Fe at 1.99 Å, 3 Na at 2.29–2.50 Å
O ×2 at 0.9344 0.2500 0.0513; neighbours 1 S at 1.48 Å, 1 Fe at 2.15 Å, 2 Na at 2.77 Å
O ×2 at 0.6481 0.7500 0.0640; neighbours 1 S at 1.47 Å, 1 Fe at 2.20 Å, 2 Na at 2.45 Å
O ×4 at 0.2902 0.0747 0.1695; neighbours 1 S at 1.47 Å, 1 Fe at 2.20 Å, 3 Na at 2.52–3.04 Å
Volume 155.8 Å³ per formula unit, formation energy -26.55 eV per formula unit

### Na3FeBSiO7
Space group P2_1/m (No. 11), 26 atoms in the conventional cell
Cell: a = 5.106 Å, b = 6.736 Å, c = 8.696 Å, β = 92.57 °
Na ×2 at 0.2797 0.7500 0.4112; neighbours 6 O at 2.31–2.93 Å
Na ×4 at 0.7611 0.9853 0.2301; neighbours 7 O at 2.29–2.75 Å
Fe ×2 at 0.2880 0.2500 0.1620; neighbours 6 O at 1.83–2.08 Å
Si ×2 at 0.2266 0.7500 0.0778; neighbours 4 O at 1.61–1.66 Å
=====

If you would like to attend please email Dave Hayward.

Additional Volunteers

We need to expand our team of enthusiastic and committed volunteers to fulfil a variety of roles and maintain the charity’s development whether you are able to give a few hours a week or more:
Volunteer help needed for:
  • Field work (field walking, excavation, geophysics etc.
  • Post excavation (processing and recording finds and archiving)
  • Computer and digital work
  • Fund raising
  • Publicity
[more information]